Notes from the residency at Köttinspektionen, Uppsala Residency day 1 Tour of venue by AKB. Light and sound boards did not work, AKB to investigate and return. Felt very lost and unproductive. Set myself too high expectations. Arrived with […]
Hi! I have been teaching watercolour painting to adults for about 15 years and am wondering if anyone knows of any good sites for tired teachers who have run out of ideas and need inspiration!
What follows is a data listing that someone left in the article.
+++
Bond strengths (computed, isolated molecules, 298.15 K, ±2 kJ/mol)

CSC1CC(=O)N(CN)C1

bond,radicals formed,bond dissociation enthalpy (kJ/mol)
C-S,[CH3] (methyl radical) + NCN1CC([S])CC1=O,311
C-S,C[S] + NCN1C[CH]CC1=O,296
C-N,CSC1C[N]C(=O)C1 + [CH2]N,377
C-N,[CH2]N1CC(SC)CC1=O + [NH2] (amino radical),340
C-H,[CH2]SC1CC(=O)N(CN)C1 + [H] (hydrogen atom),394
C-H,CS[C]1CC(=O)N(CN)C1 + [H] (hydrogen atom),383
C-H,CSC1[CH]C(=O)N(CN)C1 + [H] (hydrogen atom),399
C-H,CSC1CC(=O)N([CH]N)C1 + [H] (hydrogen atom),390
N-H,CSC1CC(=O)N(C[NH])C1 + [H] (hydrogen atom),425
C-H,CSC1[CH]N(CN)C(=O)C1 + [H] (hydrogen atom),378

C#CCC1CCC(S)C1

bond,radicals formed,bond dissociation enthalpy (kJ/mol)
C-C,[C]#C + [CH2]C1CCC(S)C1,526
C-C,C#C[CH2] + SC1C[CH]CC1,317
C-S,C#CCC1C[CH]CC1 + [SH] (sulfanyl radical),301
C-H,[C]#CCC1CCC(S)C1 + [H] (hydrogen atom),557
C-H,C#C[CH]C1CCC(S)C1 + [H] (hydrogen atom),374
C-H,C#CC[C]1CCC(S)C1 + [H] (hydrogen atom),401
C-H,C#CCC1[CH]CC(S)C1 + [H] (hydrogen atom),406
C-H,C#CCC1C[CH]C(S)C1 + [H] (hydrogen atom),402
C-H,C#CCC1CC[C](S)C1 + [H] (hydrogen atom),381
S-H,C#CCC1CCC([S])C1 + [H] (hydrogen atom),365
C-H,C#CCC1[CH]C(S)CC1 + [H] (hydrogen atom),399

CC(CCN)C(C)(C)C

bond,radicals formed,bond dissociation enthalpy (kJ/mol)
C-C,[CH3] (methyl radical) + CC(C)(C)[CH]CCN,357
C-C,C[CH]C(C)(C)C + [CH2]CN,356
C-C,[CH2]C(C)C(C)(C)C + [CH2]N,335
C-N,[CH2]CC(C)C(C)(C)C + [NH2] (amino radical),353
C-C,C[CH]CCN + C[C](C)C (tert-butyl radical),339
C-C,C[C](C)C(C)CCN + [CH3] (methyl radical),353
C-H,[CH2]C(CCN)C(C)(C)C + [H] (hydrogen atom),419
C-H,C[C](CCN)C(C)(C)C + [H] (hydrogen atom),401
C-H,CC([CH]CN)C(C)(C)C + [H] (hydrogen atom),408
C-H,CC(C[CH]N)C(C)(C)C + [H] (hydrogen atom),381
N-H,CC(CC[NH])C(C)(C)C + [H] (hydrogen atom),415
C-H,[CH2]C(C)(C)C(C)CCN + [H] (hydrogen atom),425

CN=C(CCCl)OC

bond,radicals formed,bond dissociation enthalpy (kJ/mol)
C-N,[CH3] (methyl radical) + COC(=[N])CCCl,332
C-C,CN=[C]OC + [CH2]CCl,388
C-C,[CH2]C(=NC)OC + [CH2]Cl,340
C-Cl,[CH2]CC(=NC)OC + [Cl] (chlorine atom),356
C-O,CN=[C]CCCl + C[O] (methoxy radical),396
C-O,CN=C([O])CCCl + [CH3] (methyl radical),303
C-H,[CH2]N=C(CCCl)OC + [H] (hydrogen atom),375
C-H,CN=C([CH]CCl)OC + [H] (hydrogen atom),390
C-H,CN=C(C[CH]Cl)OC + [H] (hydrogen atom),411
C-H,[CH2]OC(CCCl)=NC + [H] (hydrogen atom),415

O=CC=Cc1cccc(-c2ccccc2)c1

bond,radicals formed,bond dissociation enthalpy (kJ/mol)
C-C,[CH]=O (formyl radical) + [CH]=Cc1cccc(-c2ccccc2)c1,416
C-C,[CH]=CC=O + [c]1cccc(-c2ccccc2)c1,497
C-C,O=CC=Cc1c[c]ccc1 + [c]1ccccc1 (phenyl radical),495
C-H,O=[C]C=Cc1cccc(-c2ccccc2)c1 + [H] (hydrogen atom),378
C-H,O=C[C]=Cc1cccc(-c2ccccc2)c1 + [H] (hydrogen atom),471
C-H,O=CC=[C]c1cccc(-c2ccccc2)c1 + [H] (hydrogen atom),439
C-H,O=CC=Cc1[c]ccc(-c2ccccc2)c1 + [H] (hydrogen atom),472
C-H,O=CC=Cc1c[c]cc(-c2ccccc2)c1 + [H] (hydrogen atom),472
C-H,O=CC=Cc1cc[c]c(-c2ccccc2)c1 + [H] (hydrogen atom),472
C-H,O=CC=Cc1cccc(-c2[c]cccc2)c1 + [H] (hydrogen atom),470
C-H,O=CC=Cc1cccc(-c2c[c]ccc2)c1 + [H] (hydrogen atom),471
C-H,O=CC=Cc1cccc(-c2cc[c]cc2)c1 + [H] (hydrogen atom),473
C-H,O=CC=Cc1[c]c(-c2ccccc2)ccc1 + [H] (hydrogen atom),470

COC(=O)CC(C)CC(N)=O

bond,radicals formed,bond dissociation enthalpy (kJ/mol)
C-O,[CH3] (methyl radical) + CC(CC(N)=O)CC([O])=O,370
C-O,C[O] (methoxy radical) + CC(C[C]=O)CC(N)=O,427
C-C,CO[C]=O + [CH2]C(C)CC(N)=O,404
C-C,[CH2]C(=O)OC + C[CH]CC(N)=O,364
C-C,COC(=O)C[CH]CC(N)=O + [CH3] (methyl radical),374
C-C,C[CH]CC(=O)OC + [CH2]C(N)=O,367
+++
for this reflection i will be using the model for reflection held at 1. what happened? spread over today and yesterday i have made – for the first time – a series of 4 reduction prints. its the first […]
Pasted in at this point: calculated results
Calculated proton affinities (isolated molecules, 298.15 K, ±2 kJ/mol)

**O=C(CC(O)CC1CC1)OO**

| ion formed | atom | proton affinity (kJ/mol) |
| --- | --- | --- |
| OOC(=[OH+])CC(O)CC1CC1 | O | 846.4 |

**O=C(CC(O)CCl)OO**

| ion formed | atom | proton affinity (kJ/mol) |
| --- | --- | --- |
| OOC(=[OH+])CC(O)CCl | O | 823.6 |
in working with isolation i can start to see how not joining up the sections of the practice feeds my self’s feeling of isolation. there is however an empowering factor to this that i am in control of the non […]
notes notes when the emotions are fresh believe in dreaming recognise the long term commitment to this accept the long periods of time of little or no connection work towards the time punctuations dream to believe this is a solitary […]
Still reading The Disappearance of Rituals… The urge to Produce, to provide Content is rife. But the problem is with the sort of art work I do, if I am too intent on the product and not the process, I […]
in wanting to research isolation, i’ve become aware of how i frame the research being important for eventually talking / sharing about the research. my thinking about what i feel like researching wandering into a paradoxical space – in wanting […]
This week, I deleted the former twitter app off my phone . I used to use it to catch up on activities people I know had written about. I occasionally tweeted about my own work. I liked to discover work […]
in standing still and feeling the loss of both practice momentum and connection to groups through that practice facilitated, i embrace my self and all the now known aspects of my brain that influence all the little things everyday. acknowledging […]
lately i have been feeling that i’ m at a stand still. from a stand still i can: look around me listen to what other people say about past work feel good at being stationary see what resources are near […]
I have been delivering workshops for the local council on a freelance basis. I sent my invoice in on the 4th June and they still haven’t paid me. I have chased it umpteen times now and they’ve had several excuses […]
Distorted molecules, calculated positions (bohr) and forces (hartree/bohr, ±0.00018). Atoms in the order of the SMILES, hydrogens last

# CCC[C@H](CO)c1ccc(N)cc1

Energy above the relaxed shape: 0.2083 hartree

atom,x (bohr),y (bohr),z (bohr),Fx (hartree/bohr),Fy (hartree/bohr),Fz (hartree/bohr)
C1,-1.632,4.959,-5.185,0.0322,-0.0292,0.0218
C2,-1.912,2.840,-3.325,0.0060,-0.1349,-0.1093
C3,-1.931,3.341,-0.712,-0.0057,-0.0031,0.0739
C4,-2.566,0.770,1.264,0.2178,0.1124,-0.0254
C5,-2.553,1.968,3.686,-0.0390,-0.0579,0.0644
O6,-3.292,-0.039,5.662,0.0142,0.0185,-0.0229
C7,-0.242,-0.952,0.961,-0.0926,0.1028,0.0164
C8,-0.673,-3.227,0.446,0.0269,-0.1731,-0.0447
C9,1.468,-4.853,0.270,-0.0636,-0.1106,-0.0231
C10,3.907,-4.317,0.789,0.0604,-0.0116,-0.0241
N11,6.072,-6.030,0.532,-0.1071,0.0128,0.0337
C12,4.433,-1.759,1.104,-0.0994,-0.0243,0.0019
C13,2.136,-0.345,1.196,0.1526,0.1279,0.0524
H14,0.055,5.913,-4.698,0.0162,0.0190,0.0013
H15,-3.165,5.986,-4.853,-0.0616,0.0631,0.0131
H16,-1.681,4.638,-7.143,0.0052,-0.0214,-0.0233
H17,-0.359,1.351,-3.814,-0.0132,0.0253,0.0130
H18,-3.562,1.392,-4.002,0.0219,0.0410,0.0191
H19,-0.018,4.127,-0.192,-0.0254,-0.0014,0.0041
H20,-3.518,4.648,-0.438,0.0084,0.0060,0.0143
H21,-4.167,0.322,0.730,-0.1517,-0.0671,-0.0517
H22,-4.152,3.101,3.874,-0.0159,0.0346,0.0039
H23,-0.825,2.655,4.335,0.0252,0.0218,0.0031
H24,-2.072,-1.341,5.320,-0.0012,-0.0050,0.0060
H25,-2.389,-4.050,-0.140,-0.0217,-0.0039,0.0016
H26,0.945,-7.114,-0.343,0.0173,0.0658,0.0186
H27,5.528,-7.667,-0.250,0.0224,0.0001,-0.0082
H28,7.523,-4.959,0.375,0.0492,0.0032,-0.0189
H29,6.257,-1.294,1.545,0.0378,0.0312,0.0084
H30,2.624,1.763,1.864,-0.0156,-0.0421,-0.0191

# C=CO[C@H](/C=C/C(C)C)c1ccc(F)cc1

Energy above the relaxed shape: 0.0141 hartree

atom,x (bohr),y (bohr),z (bohr),Fx (hartree/bohr),Fy (hartree/bohr),Fz (hartree/bohr)
C1,-4.546,-5.555,-2.935,0.0001,0.0006,0.0003
C2,-5.567,-3.317,-2.384,0.0004,-0.0003,0.0001
O3,-4.552,-1.395,-1.023,-0.0002,-0.0003,-0.0002
C4,-2.134,-1.829,0.103,0.0002,-0.0001,0.0000
C5,-1.878,0.157,2.116,0.0000,-0.0004,-0.0002
C6,0.075,1.718,2.399,0.0002,0.0002,0.0002
C7,0.286,3.655,4.453,0.0000,0.0001,0.0004
C8,0.454,6.303,3.319,-0.0002,0.0004,0.0004
C9,2.591,3.119,6.108,-0.0003,-0.0004,-0.0002
C10,-0.035,-1.792,-1.823,0.0010,0.0010,-0.0024
C11,-0.123,-0.139,-3.868,-0.0010,0.0003,0.0004
C12,1.845,-0.050,-5.603,0.0006,-0.0001,-0.0003
C13,3.900,-1.627,-5.246,0.0003,-0.0005,0.0004
F14,5.809,-1.551,-6.917,0.0001,0.0002,-0.0003
C15,4.052,-3.288,-3.235,-0.0012,0.0020,-0.0017
C16,2.055,-3.359,-1.527,-0.0048,0.0796,-0.0966
H17,-5.656,-6.871,-4.022,-0.0002,-0.0002,-0.0002
H18,-2.663,-6.105,-2.390,-0.0001,0.0000,0.0000
H19,-7.440,-2.806,-3.018,-0.0001,0.0001,0.0000
H20,-2.181,-3.693,1.007,-0.0002,0.0001,-0.0001
H21,-3.458,0.247,3.418,-0.0003,0.0000,0.0003
H22,1.649,1.622,1.084,0.0002,0.0000,-0.0002
H23,-1.412,3.540,5.624,0.0002,0.0001,-0.0001
H24,2.119,6.464,2.113,0.0001,0.0000,-0.0001
H25,0.608,7.723,4.806,0.0000,-0.0003,-0.0004
H26,-1.205,6.730,2.178,0.0000,0.0000,0.0000
H27,4.316,3.188,4.980,0.0000,0.0000,0.0000
H28,2.755,4.525,7.604,0.0001,0.0002,0.0001
H29,2.469,1.256,6.975,0.0000,0.0002,-0.0001
H30,-1.751,1.070,-4.106,-0.0001,0.0003,-0.0002
H31,1.806,1.208,-7.209,-0.0001,0.0001,0.0000
H32,5.684,-4.494,-3.036,0.0003,-0.0003,0.0002
H33,2.121,-4.498,-0.135,0.0050,-0.0823,0.1003

# C=C(C)C[C@H](N=O)C(F)(F)F

Energy above the relaxed shape: 0.0110 hartree

atom,x (bohr),y (bohr),z (bohr),Fx (hartree/bohr),Fy (hartree/bohr),Fz (hartree/bohr)
Pictures at an Exhibition – how the outsider artist in me is making things harder than they need to be.
Crossing mediums – connecting the dots between painting, making and exhibiting.